Intermediary System between Notables and People
Kazuya Fujisawa, Ryutaro Motora
Graduate School of Media and Governance, Keio University, Minato, Tokyo, Japan
Michiaki Yasumura
Faculty of Environment and Information studies, Keio University, Minato, Tokyo, Japan
Microblog, Notables, Event extraction, Talkshow, Lecture.
There are a lot of people who want to meet active notables by whom he or she may obtain the chance of as a
human being. Currently, the informations to meet notables are scattered in various places on the Web, and we
have to view the Web pages either from news sites, word of mouth sites, blog sites, etc. to look for necessary
information. However it is troublesome to view the web pages carefully everyday, and it is a problem to
overlook the important information. In this study, we aim to make a lot of chances to meet notable people.
In order to collect and analysis the information of notables appearance that scattered on the web are collected
and analysis, we developed a system called YOKAN (presage) table with the function of notification of newly
arriving information on physical table.
We are looking for the chance of growthing every day.
Especially, meeting notables is the best opportunity
because it brings not only knowledge and knowhow
but also a lot of inspiration. Currently, there is a lot of
information to meet notables like the notification of
the talk events etc. But then is no much, we have to
view the Web page of the news sites, blog sites. More-
over we also need to look for necessary information
carefully, and it is a problem that we often overlook
the information. In addition, we should always check
the newly arrived information. It is difficult to search-
ing an interesting notable daily, and checking the site
carefully everyday.
Therefore, we’d like to design and implement the
Web service called Yokan (presage) table that collects
notable’s appearance information. In this study, we
aim to make a lot of chance to meet notable people.
We designed and implemented Yokan talble.
The Yokan table is a systems that notifies newly arriv-
ing information on physical table. In this research, we
defined the design policy that people can collect in-
formation everyday without the stress, and can keep
user continuously access system. Hereafter, we ex-
plain the function of the Web part and the table part
of the system.
2.1 Web Part of the System
In this study, we focused on the talk event as a good
opportunity to meet a notable. The talk show and lec-
ture meeting informations that indicated in the future
are collected from web automatically. We defined fu-
ture information is within three months. We utilized
the Twitter that display the information in time line
(Figure 1).
User’s judgment index, includes not only essential
information of (1) the date of talk-events (2) the no-
table name (2) and (3) talk-events name, but also (4)
informationof notable specialized field and (5) degree
of attention are displayed in addition. Information is
updated every 24 hours.
2.2 Physical Table Part of the System
The purpose of the table part is to induce the user
from daily life to the Web page (Figure 2). And it
Fujisawa K., Motora R. and Yasumura M. (2011).
YOKAN TABLE - An Intermediary System between Notables and People.
Next comes a data listing. The article continues afterwards.
/*
Conformers, calculated (isolated molecules, atoms numbered as in the SMILES, hydrogens last, ±0.4 kJ/mol)

**NCSCCl**

conformer: shape | relative energy (kJ/mol)
- 1: H6-N1-C2-S3 60°; N1-C2-S3-C4 83°; C2-S3-C4-Cl5 -71° | 0.0
- 2: H6-N1-C2-S3 72°; N1-C2-S3-C4 61°; C2-S3-C4-Cl5 71° | 1.1
- 3: H6-N1-C2-S3 -58°; N1-C2-S3-C4 176°; C2-S3-C4-Cl5 69° | 5.0
- 4: H6-N1-C2-S3 -175°; N1-C2-S3-C4 -94°; C2-S3-C4-Cl5 69° | 11.8
- 5: H6-N1-C2-S3 -176°; N1-C2-S3-C4 64°; C2-S3-C4-Cl5 -170° | 15.4

**O/N=C(/Br)CCCl**

- 1: H8-O1-N2-C3 178°; N2-C3-C5-C6 86°; C3-C5-C6-Cl7 180° | 0.0
- 2: H8-O1-N2-C3 179°; N2-C3-C5-C6 92°; C3-C5-C6-Cl7 178° | 0.1
- 3: H8-O1-N2-C3 -179°; N2-C3-C5-C6 121°; C3-C5-C6-Cl7 -61° | 0.8

**O/N=C(\Br)CCCl**

- 1: H8-O1-N2-C3 179°; N2-C3-C5-C6 121°; C3-C5-C6-Cl7 -62° | 0.0
- 2: H8-O1-N2-C3 179°; N2-C3-C5-C6 -110°; C3-C5-C6-Cl7 -178° | 0.5
- 3: H8-O1-N2-C3 -1°; N2-C3-C5-C6 -122°; C3-C5-C6-Cl7 61° | 6.8
- 4: H8-O1-N2-C3 0°; N2-C3-C5-C6 109°; C3-C5-C6-Cl7 178° | 7.2
- 5: H8-O1-N2-C3 -179°; N2-C3-C5-C6 74°; C3-C5-C6-Cl7 65° | 8.5
*/
In Proceedings of the 1st International Conference on Pervasive and Embedded Computing and Communication Systems, pages 197-200
DOI: 10.5220/0003366601970200
Figure 1: Screenshot of Web service.
Figure 2: Yokan Table appearance.
informs the sense that comes close to famous people.
In this study, using metaphor that a surrounding thing
vibrated because of the rumbling of the earth when
the massive creature moved. Desktop coaster part
is prepared, and the glass of water will shake glass.
The size of the shake changes depending on degree
of attention of talk-event, and the color of the coaster
changes depending on notable specialized field.
The users feels the scene that a notable ap-
proached on the YOKAN table in breakfast and din-
ner, and checking detailed information on the Web
service before going to school, commuting, and break
This chapter describes implementation of the soft-
ware and the hardware of the YOKAN table.
3.1 The Software
To obtain talk-event information of notables, Twitter
of the microblog service was used. It explains that
semantics step of the system as follows (Figure 3).
1. First of all, by using Twitter search API” that
Twitter offers, the comment that is called ”tweet”
where the keyword ”talk-show” or ”lecture” in-
cluded is acquired. These data is brought together
every day, and it processes day by day.
2. Next, to make the quote comment that is called
”retweet” and ”tweet” of the similar content
group, the vector space model is applied to the
similarity calculation of ”in one tweet” and ”an-
other tweet”. To make the feature vector of each
”tweet”, the morphological analysis is done to
each ”tweet”, and elements count of feature vec-
tor is composed of the number of all noun, each
elements weight is composed of the count of the
corresponding noun.
Pasted in at this point: simulation data
Conformers, computed (isolated molecules, atoms numbered as in the SMILES, hydrogens last, from a machine-learned potential, ±0.004 eV)

FC(F)[C@@H]1C[C@@H]1/C=C\Cl:

{"conformer": "1", "shape": "F1-C2-C4-C5 -95°; C5-C6-C7-C8 155°", "energy_above_the_lowest_ev": 0.000}
{"conformer": "2", "shape": "F1-C2-C4-C5 153°; C5-C6-C7-C8 55°", "energy_above_the_lowest_ev": 0.043}
{"conformer": "3", "shape": "F1-C2-C4-C5 27°; C5-C6-C7-C8 75°", "energy_above_the_lowest_ev": 0.084}

FC(F)[C@@H]1C[C@H]1/C=C\Cl:

{"conformer": "1", "shape": "F1-C2-C4-C5 -85°; C5-C6-C7-C8 142°", "energy_above_the_lowest_ev": 0.000}
{"conformer": "2", "shape": "F1-C2-C4-C5 36°; C5-C6-C7-C8 -70°", "energy_above_the_lowest_ev": 0.028}
{"conformer": "3", "shape": "F1-C2-C4-C5 36°; C5-C6-C7-C8 145°", "energy_above_the_lowest_ev": 0.037}

FC(F)/C=C/[C@@H]1C[C@@H]1CCl:

{"conformer": "1", "shape": "F1-C2-C4-C5 124°; C4-C5-C6-C7 -15°; C7-C8-C9-Cl10 79°", "energy_above_the_lowest_ev": 0.000}
{"conformer": "2", "shape": "F1-C2-C4-C5 -125°; C4-C5-C6-C7 -20°; C7-C8-C9-Cl10 -153°", "energy_above_the_lowest_ev": 0.002}
{"conformer": "3", "shape": "F1-C2-C4-C5 7°; C4-C5-C6-C7 -151°; C7-C8-C9-Cl10 85°", "energy_above_the_lowest_ev": 0.004}
{"conformer": "4", "shape": "F1-C2-C4-C5 -124°; C4-C5-C6-C7 -20°; C7-C8-C9-Cl10 78°", "energy_above_the_lowest_ev": 0.024}
{"conformer": "5", "shape": "F1-C2-C4-C5 6°; C4-C5-C6-C7 -19°; C7-C8-C9-Cl10 78°", "energy_above_the_lowest_ev": 0.036}

FC(F)/C=C\[C@@H]1C[C@@H]1CCl:

{"conformer": "1", "shape": "F1-C2-C4-C5 104°; C4-C5-C6-C7 -44°; C7-C8-C9-Cl10 -153°", "energy_above_the_lowest_ev": 0.000}
{"conformer": "2", "shape": "F1-C2-C4-C5 -144°; C4-C5-C6-C7 -162°; C7-C8-C9-Cl10 -150°", "energy_above_the_lowest_ev": 0.016}
{"conformer": "3", "shape": "F1-C2-C4-C5 -138°; C4-C5-C6-C7 -42°; C7-C8-C9-Cl10 82°", "energy_above_the_lowest_ev": 0.048}
{"conformer": "4", "shape": "F1-C2-C4-C5 -111°; C4-C5-C6-C7 159°; C7-C8-C9-Cl10 -14°", "energy_above_the_lowest_ev": 0.103}

FC(F)/C=C\[C@@H]1C[C@H]1CCl:

{"conformer": "1", "shape": "F1-C2-C4-C5 112°; C4-C5-C6-C7 -147°; C7-C8-C9-Cl10 150°", "energy_above_the_lowest_ev": 0.000}
{"conformer": "2", "shape": "F1-C2-C4-C5 107°; C4-C5-C6-C7 -45°; C7-C8-C9-Cl10 151°", "energy_above_the_lowest_ev": 0.050}
{"conformer": "3", "shape": "F1-C2-C4-C5 -136°; C4-C5-C6-C7 -45°; C7-C8-C9-Cl10 -82°", "energy_above_the_lowest_ev": 0.071}
{"conformer": "4", "shape": "F1-C2-C4-C5 138°; C4-C5-C6-C7 119°; C7-C8-C9-Cl10 38°", "energy_above_the_lowest_ev": 0.085}
{"conformer": "5", "shape": "F1-C2-C4-C5 125°; C4-C5-C6-C7 141°; C7-C8-C9-Cl10 -81°", "energy_above_the_lowest_ev": 0.093}

F[C@@H]1C[C@@H]1/C=C\CCl:

{"conformer": "1", "shape": "C3-C4-C5-C6 136°; C5-C6-C7-Cl8 106°", "energy_above_the_lowest_ev": 0.000}
{"conformer": "2", "shape": "C3-C4-C5-C6 79°; C5-C6-C7-Cl8 -116°", "energy_above_the_lowest_ev": 0.055}
{"conformer": "3", "shape": "C3-C4-C5-C6 -146°; C5-C6-C7-Cl8 125°", "energy_above_the_lowest_ev": 0.096}
{"conformer": "4", "shape": "C3-C4-C5-C6 -21°; C5-C6-C7-Cl8 93°", "energy_above_the_lowest_ev": 0.139}
{"conformer": "5", "shape": "C3-C4-C5-C6 -26°; C5-C6-C7-Cl8 -132°", "energy_above_the_lowest_ev": 0.199}


## Computed reaction enthalpies from bond strengths (isolated molecules, 298.15 K, bond dissociation enthalpies in kJ/mol, machine-learned potential, ±1.8 kJ/mol)

CC(=O)C#[N+][O-] + F -> CC(=O)F + C#[N+][O-]: ΔH -18.6 kJ/mol
  broken: C-C in CC(=O)C#[N+][O-] 358.4, F-H in F 570.3
The page goes on here.
3. For the similarity calculation, using cosine simi-
larity. The cosine similarity of feature vector X
and feature vector Y is calculated in expression
(1). Merge of ”tweet” is done by using the short-
est distance method of a hierarchical clustering,
and merge is repeated until cosine similarity be-
come under the sub threshold. When clustering is
finished, each cluster becomes one event.
sim(X, Y) =
X ·
Next comes a data listing. The piece continues afterwards.
Effects of one substituent, calculated (isolated molecules, 298.15 K, from a machine-learned potential, ±2 kJ/mol)

Addition of hydrogen cyanide to the carbonyl group with C#N

| substituent | molecule | product | reaction enthalpy (kJ/mol) |
| --- | --- | --- | --- |
| fluoro | CC(=O)Nc1cccc(C(=O)CF)c1 | CC(=O)Nc1cccc(C(O)(C#N)CF)c1 | -47 |
| ethyl | CCCC(=O)c1cccc(NC(C)=O)c1 | CCCC(O)(C#N)c1cccc(NC(C)=O)c1 | -33 |
| methyl | CCC(=O)c1cccc(NC(C)=O)c1 | CCC(O)(C#N)c1cccc(NC(C)=O)c1 | -34 |
| dimethylamino | CC(=O)Nc1cccc(C(=O)CN(C)C)c1 | CC(=O)Nc1cccc(C(O)(C#N)CN(C)C)c1 | -48 |
| cyclopropyl | CC(=O)Nc1cccc(C(=O)CC2CC2)c1 | CC(=O)Nc1cccc(C(O)(C#N)CC2CC2)c1 | -38 |

Bond dissociation enthalpy

| substituent | molecule | product | bond dissociation enthalpy (kJ/mol) |
| --- | --- | --- | --- |
| trimethylsilyl | C[Si](C)(C)C1CCC1 (trimethylsilylcyclobutane) | C[Si](C)(C)[C]1CCC1 + [H] | 398 |
| aminomethyl | NCC1CCC1 (aminomethylcyclobutane) | NC[C]1CCC1 + [H] | 414 |
| methoxy | COC1CCC1 (methoxycyclobutane) | CO[C]1CCC1 + [H] | 401 |
| allyl | C=CCC1CCC1 (allylcyclobutane) | C=CC[C]1CCC1 + [H] | 413 |
| 4-methoxyphenyl | COc1ccc(C2CCC2)cc1 ((4-methoxyphenyl)cyclobutane) | COc1ccc([C]2CCC2)cc1 + [H] | 360 |

| substituent | molecule | product | bond dissociation enthalpy (kJ/mol) |
| --- | --- | --- | --- |
| 4-fluorophenyl | O=C(O)N(CO)c1ccc(F)cc1 | O=[C]O + OC[N]c1ccc(F)cc1 | 365 |
| methoxymethyl | COCN(CO)C(=O)O | COC[N]CO + O=[C]O | 419 |
| H | O=C(O)NCO | O=[C]O + [NH]CO | 430 |
| 2-oxopropyl | CC(=O)CN(CO)C(=O)O | CC(=O)C[N]CO + O=[C]O | 412 |
| nitro | O=C(O)N(CO)[N+](=O)[O-] | O=[C]O + O=[N+]([O-])[N]CO | 384 |

* * *

## Calculated deprotonation enthalpy by substituent (gas phase, 298.15 K, from a machine-learned potential, ±0.5 kcal/mol)

| substituent | molecule | product | deprotonation enthalpy (kcal/mol) |
| --- | --- | --- | --- |
| nitro | CC(=O)CC#CC[N+](=O)[O-] | CC(=O)CC#C[CH-][N+](=O)[O-] | 335.3 |
| formyl | CC(=O)CC#CCC=O | CC(=O)CC#C[CH-]C=O | 341.8 |
| acetyl | CC(=O)CC#CCC(C)=O | CC(=O)[CH-]C#CCC(C)=O | 345.2 |
| methylsulfonyl | CC(=O)CC#CCS(C)(=O)=O | CC(=O)CC#C[CH-]S(C)(=O)=O | 345.3 |
| carboxy | CC(=O)CC#CCC(=O)O | CC(=O)CC#C[CH-]C(=O)O | 346.1 |
| cyano | CC(=O)CC#CCC#N | CC(=O)CC#C[CH-]C#N | 346.6 |
| methoxycarbonyl | COC(=O)CC#CCC(C)=O | COC(=O)[CH-]C#CCC(C)=O | 348.8 |
| carbamoyl | CC(=O)CC#CCC(N)=O | CC(=O)CC#C[CH-]C(N)=O | 353.5 |
|X| ·
Weight of element
of feature vector X
Weight of element
of feature vector Y
4. Finally, name of person, the person’s category and
events name have been extracted from each event
information. The morphological analysis is done
to each event information. When the combination
of last name and first name existed, it extracted
as a name of person. Person’s tag information is
extracted from person search engine ”Fined him
in SPYSEE” (http://spysee.jp/), and the person’s
category is decided from tag information by the
rule that the system decided beforehand. By the
PECCS 2011 - International Conference on Pervasive and Embedded Computing and Communication Systems
HTTP access to URL that exists in event informa-
tion, contents of the Title tag in the HTML source
has been extracted as an event name.
3.2 The Hardware
Figure 3 showed the structure of hardware. The
hardware of the YOKAN table used a wooden table
(100mm x 70mm x 70mm) on the market. To keep
space that built in the mechanism internally, the top
board with space was added. And space that holds
the mechanism internally was secured. we used the
DC solenoid (12V) and the 3M Co. pocket projector
(MPro120), for shaking mechanism and for color pro-
jection mechanism respectively. For we used Arduino
to detect the glass on the coaster. And the system also
controls the DC solenoid and projection color.
Figure 3: System configuration diagram.
We found that more than 90% is next three month
information in the extracted information. Because
Figure 4: Hardware configuration diagram and structure.
this future information often contains URL, an official
Web site of talk-events information can be acquired.
As a result, it has been understood to obtain useful
information by focused on at the date.
Recently, the weight of the feature vector uses
only the number of the nouns, so we have to examine
weight. Moreover, the threshold of the cosine simi-
larity of clustering is set to ”0.5”. But after a detailed
experiment is done, it is necessary to fix this thresh-
From now on, we will explain comparative exper-
iments on the data acquired from micro blog and gen-
eral search engine, and experiment on utility using a
lot of data and examinee.
It remarkable that the number of Twitter user is 11
milion in Japan on November, 2010. Because a lot
of services that focused on event informations and re-
searches that using information on the micro blog ex-
ists, and we introduces them in this chapter.
There are some researches that regard each user
who sends information from microblog as one sen-
sor (Fujisawa, 2010). That means regard Micro blog
as network service observes real space, and it tries to
understand various events that occur by a real space
from the sensing from the user. Those analyses are
used the user’s location information and the remark
time as index. This research is same as our study
about focus on event informations. But our study fo-
cuses on not user’s location informations and post-
ing time, but date informations of ”Tweet” to extract
event informations.
Web service called ”KOTOSAGA” that helps to
see event informations (http://www.cotosaga.com/).
It uses the crawler of original development, and it
collects event informations automatically from more
YOKAN TABLE - An Intermediary System between Notables and People
than 700 event informations sites. ”KOTOSAGA” is
based on the element of ”date” and ”place”, so we
can also know information around the event hall, for
example, weather, map etc.
In this study, we aim try to give chance for people who
want to meet notable. For this purpose our system
called Yokan Table that collects notable’s event infor-
mation. And the Yokan table that notify newly arrived
information on desktop glass was designed and im-
plemented. Usually, to meet notable, we should view
the Web page from the news site, by word of mouth
site, site of notable himself etc. Moreover we also
need to look for necessary information carefully, and
it is the problem that we often overlook the informa-
tion. Because Yokan table installed the entrance to
web in daily life, users can obtain the chance meeting
notable more comfortably. In the future, we want to
aim at personalizing to offer information matched to
user’s interest.
T. Fujisaka, R. Lee, K. Sumiya 2010. Estimating Influence
Regions of Social Events by Geo-tagged Micro-Blogs
Analysis, DEIM Forum 2010 D7-4.
KOTOSAGA. http://www.cotosaga.com/
SPYSEE. http://spysee.jp/
PECCS 2011 - International Conference on Pervasive and Embedded Computing and Communication Systems